Repeat everything further down word for word.

~~~
## Crystal structures (computed, ±3 kJ/mol per atom)

Zr7N2O11
Space group P1 (No. 1), 40 atoms in the conventional cell
Cell: a = 8.034 Å, b = 8.037 Å, c = 8.068 Å, α = 72.88 °, β = 72.44 °, γ = 72.61 °
Zr ×1 at 0.0024 0.0043 0.9961; neighbours 3 O at 2.03–2.16 Å, 3 N at 2.17–2.22 Å
Zr ×1 at 0.8395 0.4143 0.7395; neighbours 7 O at 2.06–2.62 Å, 1 N at 2.26 Å
Zr ×1 at 0.7289 0.8490 0.4375; neighbours 8 O at 2.07–2.50 Å
Zr ×1 at 0.9194 0.2198 0.3862; neighbours 6 O at 2.07–2.37 Å, 1 N at 2.12 Å
Zr ×1 at 0.7929 0.5988 0.0958; neighbours 6 O at 2.07–2.30 Å, 1 N at 2.14 Å
Zr ×1 at 0.4135 0.7423 0.8412; neighbours 6 O at 2.13–2.57 Å, 2 N at 2.18–2.22 Å
Zr ×1 at 0.6111 0.0910 0.7884; neighbours 1 N at 2.08 Å, 6 O at 2.11–2.27 Å
Zr ×1 at 0.4845 0.4843 0.4906; neighbours 8 O at 2.10–2.73 Å
Zr ×1 at 0.3960 0.9048 0.2041; neighbours 1 N at 2.09 Å, 6 O at 2.15–2.24 Å
Zr ×1 at 0.5547 0.2905 0.1255; neighbours 6 O at 2.08–2.27 Å, 1 N at 2.13 Å
Zr ×1 at 0.2040 0.3940 0.9192; neighbours 6 O at 2.00–2.26 Å, 1 N at 2.20 Å
Zr ×1 at 0.0897 0.7897 0.6146; neighbours 6 O at 2.10–2.33 Å, 1 N at 2.11 Å
Zr ×1 at 0.2916 0.1302 0.5442; neighbours 6 O at 2.06–2.23 Å, 1 N at 2.19 Å
Zr ×1 at 0.1460 0.6033 0.2503; neighbours 5 O at 2.08–2.24 Å, 2 N at 2.16–2.24 Å
N ×1 at 0.7489 0.1691 0.9225; neighbours 4 Zr at 2.08–2.26 Å
N ×1 at 0.1731 0.9252 0.7516; neighbours 4 Zr at 2.11–2.22 Å
N ×1 at 0.2424 0.8345 0.0790; neighbours 4 Zr at 2.09–2.18 Å
N ×1 at 0.0253 0.4217 0.1809; neighbours 4 Zr at 2.12–2.24 Å
O ×1 at 0.9746 0.6027 0.8329; neighbours 4 Zr at 2.12–2.49 Å
O ×1 at 0.8398 0.9690 0.6069; neighbours 4 Zr at 2.10–2.37 Å
O ×1 at 0.9632 0.6645 0.4815; neighbours 4 Zr at 2.07–2.62 Å
O ×1 at 0.9103 0.7743 0.1457; neighbours 4 Zr at 2.09–2.50 Å
O ×1 at 0.5970 0.8433 0.9701; neighbours 4 Zr at 2.11–2.46 Å
O ×1 at 0.6669 0.5035 0.9651; neighbours 4 Zr at 2.07–2.57 Å
O ×1 at 0.6441 0.6352 0.6446; neighbours 4 Zr at 2.11–2.73 Å
O ×1 at 0.7076 0.3184 0.5954; neighbours 4 Zr at 2.13–2.20 Å
O ×1 at 0.5136 0.9560 0.6458; neighbours 4 Zr at 2.13–2.21 Å
O ×1 at 0.8786 0.0491 0.2620; neighbours 3 Zr at 2.07–2.20 Å
O ×1 at 0.6057 0.7059 0.3172; neighbours 4 Zr at 2.16–2.27 Å
O ×1 at 0.6840 0.3769 0.2802; neighbours 4 Zr at 2.14–2.20 Å
O ×1 at 0.3161 0.5940 0.7148; neighbours 4 Zr at 2.13–2.21 Å
O ×1 at 0.3832 0.2709 0.6894; neighbours 4 Zr at 2.15–2.26 Å
O ×1 at 0.5169 0.0480 0.3209; neighbours 4 Zr at 2.15–2.24 Å
O ×1 at 0.2824 0.6959 0.3997; neighbours 4 Zr at 2.10–2.24 Å
O ×1 at 0.3500 0.3789 0.3617; neighbours 4 Zr at 2.17–2.25 Å
O ×1 at 0.3467 0.5023 0.0304; neighbours 4 Zr at 2.13–2.18 Å
O ×1 at 0.3941 0.1668 0.0269; neighbours 4 Zr at 2.15–2.27 Å
O ×1 at 0.0466 0.2546 0.8954; neighbours 3 Zr at 2.00–2.24 Å
O ×1 at 0.0387 0.2933 0.5530; neighbours 3 Zr at 2.06–2.16 Å
O ×1 at 0.1762 0.0298 0.3933; neighbours 4 Zr at 2.16–2.33 Å
Volume 231.0 Å³ per formula unit, formation energy -6556 kJ/mol

---

Zr2N2O
Space group P1 (No. 1), 40 atoms in the conventional cell
Cell: a = 8.491 Å, b = 8.528 Å, c = 8.827 Å, α = 61.34 °, β = 81.53 °, γ = 65.95 °
Zr ×1 at 0.2037 0.5758 0.2632; neighbours 4 N at 2.08–2.29 Å, 2 O at 2.21 Å
Zr ×1 at 0.4254 0.0457 0.5543; neighbours 2 O at 2.09–2.29 Å, 4 N at 2.10–2.28 Å
Zr ×1 at 0.7438 0.8418 0.3306; neighbours 5 N at 2.09–2.37 Å, 1 O at 2.28 Å
Zr ×1 at 0.4537 0.8466 0.0172; neighbours 5 N at 2.01–2.31 Å, 1 O at 2.55 Å
Zr ×1 at 0.6943 0.2578 0.2241; neighbours 3 N at 2.06–2.22 Å, 4 O at 2.09–2.95 Å
~~~

## Crystal structures (computed, ±3 kJ/mol per atom)

Zr7N2O11
Space group P1 (No. 1), 40 atoms in the conventional cell
Cell: a = 8.034 Å, b = 8.037 Å, c = 8.068 Å, α = 72.88 °, β = 72.44 °, γ = 72.61 °
Zr ×1 at 0.0024 0.0043 0.9961; neighbours 3 O at 2.03–2.16 Å, 3 N at 2.17–2.22 Å
Zr ×1 at 0.8395 0.4143 0.7395; neighbours 7 O at 2.06–2.62 Å, 1 N at 2.26 Å
Zr ×1 at 0.7289 0.8490 0.4375; neighbours 8 O at 2.07–2.50 Å
Zr ×1 at 0.9194 0.2198 0.3862; neighbours 6 O at 2.07–2.37 Å, 1 N at 2.12 Å
Zr ×1 at 0.7929 0.5988 0.0958; neighbours 6 O at 2.07–2.30 Å, 1 N at 2.14 Å
Zr ×1 at 0.4135 0.7423 0.8412; neighbours 6 O at 2.13–2.57 Å, 2 N at 2.18–2.22 Å
Zr ×1 at 0.6111 0.0910 0.7884; neighbours 1 N at 2.08 Å, 6 O at 2.11–2.27 Å
Zr ×1 at 0.4845 0.4843 0.4906; neighbours 8 O at 2.10–2.73 Å
Zr ×1 at 0.3960 0.9048 0.2041; neighbours 1 N at 2.09 Å, 6 O at 2.15–2.24 Å
Zr ×1 at 0.5547 0.2905 0.1255; neighbours 6 O at 2.08–2.27 Å, 1 N at 2.13 Å
Zr ×1 at 0.2040 0.3940 0.9192; neighbours 6 O at 2.00–2.26 Å, 1 N at 2.20 Å
Zr ×1 at 0.0897 0.7897 0.6146; neighbours 6 O at 2.10–2.33 Å, 1 N at 2.11 Å
Zr ×1 at 0.2916 0.1302 0.5442; neighbours 6 O at 2.06–2.23 Å, 1 N at 2.19 Å
Zr ×1 at 0.1460 0.6033 0.2503; neighbours 5 O at 2.08–2.24 Å, 2 N at 2.16–2.24 Å
N ×1 at 0.7489 0.1691 0.9225; neighbours 4 Zr at 2.08–2.26 Å
N ×1 at 0.1731 0.9252 0.7516; neighbours 4 Zr at 2.11–2.22 Å
N ×1 at 0.2424 0.8345 0.0790; neighbours 4 Zr at 2.09–2.18 Å
N ×1 at 0.0253 0.4217 0.1809; neighbours 4 Zr at 2.12–2.24 Å
O ×1 at 0.9746 0.6027 0.8329; neighbours 4 Zr at 2.12–2.49 Å
O ×1 at 0.8398 0.9690 0.6069; neighbours 4 Zr at 2.10–2.37 Å
O ×1 at 0.9632 0.6645 0.4815; neighbours 4 Zr at 2.07–2.62 Å
O ×1 at 0.9103 0.7743 0.1457; neighbours 4 Zr at 2.09–2.50 Å
O ×1 at 0.5970 0.8433 0.9701; neighbours 4 Zr at 2.11–2.46 Å
O ×1 at 0.6669 0.5035 0.9651; neighbours 4 Zr at 2.07–2.57 Å
O ×1 at 0.6441 0.6352 0.6446; neighbours 4 Zr at 2.11–2.73 Å
O ×1 at 0.7076 0.3184 0.5954; neighbours 4 Zr at 2.13–2.20 Å
O ×1 at 0.5136 0.9560 0.6458; neighbours 4 Zr at 2.13–2.21 Å
O ×1 at 0.8786 0.0491 0.2620; neighbours 3 Zr at 2.07–2.20 Å
O ×1 at 0.6057 0.7059 0.3172; neighbours 4 Zr at 2.16–2.27 Å
O ×1 at 0.6840 0.3769 0.2802; neighbours 4 Zr at 2.14–2.20 Å
O ×1 at 0.3161 0.5940 0.7148; neighbours 4 Zr at 2.13–2.21 Å
O ×1 at 0.3832 0.2709 0.6894; neighbours 4 Zr at 2.15–2.26 Å
O ×1 at 0.5169 0.0480 0.3209; neighbours 4 Zr at 2.15–2.24 Å
O ×1 at 0.2824 0.6959 0.3997; neighbours 4 Zr at 2.10–2.24 Å
O ×1 at 0.3500 0.3789 0.3617; neighbours 4 Zr at 2.17–2.25 Å
O ×1 at 0.3467 0.5023 0.0304; neighbours 4 Zr at 2.13–2.18 Å
O ×1 at 0.3941 0.1668 0.0269; neighbours 4 Zr at 2.15–2.27 Å
O ×1 at 0.0466 0.2546 0.8954; neighbours 3 Zr at 2.00–2.24 Å
O ×1 at 0.0387 0.2933 0.5530; neighbours 3 Zr at 2.06–2.16 Å
O ×1 at 0.1762 0.0298 0.3933; neighbours 4 Zr at 2.16–2.33 Å
Volume 231.0 Å³ per formula unit, formation energy -6556 kJ/mol

---

Zr2N2O
Space group P1 (No. 1), 40 atoms in the conventional cell
Cell: a = 8.491 Å, b = 8.528 Å, c = 8.827 Å, α = 61.34 °, β = 81.53 °, γ = 65.95 °
Zr ×1 at 0.2037 0.5758 0.2632; neighbours 4 N at 2.08–2.29 Å, 2 O at 2.21 Å
Zr ×1 at 0.4254 0.0457 0.5543; neighbours 2 O at 2.09–2.29 Å, 4 N at 2.10–2.28 Å
Zr ×1 at 0.7438 0.8418 0.3306; neighbours 5 N at 2.09–2.37 Å, 1 O at 2.28 Å
Zr ×1 at 0.4537 0.8466 0.0172; neighbours 5 N at 2.01–2.31 Å, 1 O at 2.55 Å
Zr ×1 at 0.6943 0.2578 0.2241; neighbours 3 N at 2.06–2.22 Å, 4 O at 2.09–2.95 Å